Keep only the lines below with "KMg30TiO32".

=====
Crystal structures (calculated, ±0.03 eV/atom)

### NaMg6TiO8
Space group P4/mmm (No. 123), 16 atoms in the conventional cell
Cell: a = 4.203 Å, c = 8.560 Å
Na ×1 at 0.0000 0.0000 0.0000
Mg ×1 at 0.5000 0.5000 0.5000
Mg ×1 at 0.0000 0.0000 0.5000
Mg ×4 at 0.0000 0.5000 0.7462
Ti ×1 at 0.5000 0.5000 0.0000
O ×2 at 0.5000 0.5000 0.7542
O ×2 at 0.0000 0.0000 0.7355
O ×2 at 0.0000 0.5000 0.0000
O ×2 at 0.0000 0.5000 0.5000
Volume 151.2 Å³ per formula unit, formation energy -2.941 eV/atom
Same arrangement of atoms: RbMg6MnO8, Mg6NiMnO8, Mg6ZnHfO8, Mg6CrFeO8

### NaMg30TiO32
Space group P4/mmm (No. 123), 64 atoms in the conventional cell
Cell: a = 8.407 Å, c = 8.389 Å
Na ×1 at 0.5000 0.5000 0.5000
Mg ×2 at 0.0000 0.5000 0.0000
Mg ×2 at 0.0000 0.5000 0.5000
Mg ×1 at 0.0000 0.0000 0.0000
Mg ×1 at 0.0000 0.0000 0.5000
Mg ×8 at 0.7532 0.5000 0.2546
Mg ×8 at 0.7503 0.0000 0.2510
Mg ×4 at 0.7516 0.7516 0.0000
Mg ×4 at 0.7491 0.7491 0.5000
Ti ×1 at 0.5000 0.5000 0.0000
O ×4 at 0.5000 0.7502 0.0000
O ×4 at 0.5000 0.7621 0.5000
O ×4 at 0.0000 0.7501 0.0000
O ×4 at 0.0000 0.7519 0.5000
O ×8 at 0.7494 0.7494 0.2493
O ×2 at 0.5000 0.5000 0.2329
O ×4 at 0.0000 0.5000 0.2469
O ×2 at 0.0000 0.0000 0.2489
Volume 592.9 Å³ per formula unit, formation energy -3.090 eV/atom
Same arrangement of atoms: LiMg30TiO32, KMg30TiO32, Mg30YFeO32, Mg30CdSnO32

* * *

Crystal structures (±0.05 eV per atom)

NaMg14YO16
Space group P4/mmm (No. 123), 32 atoms in the conventional cell
Cell: a = 8.528 Å, c = 4.282 Å
Na ×1 at 0.5000 0.5000 0.0000; neighbours 6 O at 2.14–2.25 Å
Y ×1 at 0.0000 0.0000 0.0000; neighbours 6 O at 2.14–2.20 Å
Mg ×2 at 0.5000 0.0000 0.0000; neighbours 6 O at 2.02–2.14 Å
Mg ×4 at 0.2648 0.0000 0.5000; neighbours 6 O at 2.01–2.26 Å
Mg ×4 at 0.2561 0.5000 0.5000; neighbours 6 O at 2.08–2.18 Å
Mg ×4 at 0.2604 0.2604 0.0000; neighbours 6 O at 2.05–2.22 Å
O ×4 at 0.0000 0.2575 0.0000; neighbours 5 Mg at 2.07–2.22 Å, 1 Y at 2.20 Å
O ×4 at 0.5000 0.2367 0.0000; neighbours 5 Mg at 2.02–2.15 Å, 1 Na at 2.25 Å
O ×4 at 0.2484 0.2484 0.5000; neighbours 6 Mg at 2.12–2.15 Å
O ×1 at 0.0000 0.0000 0.5000; neighbours 2 Y at 2.14 Å, 4 Mg at 2.26 Å
O ×2 at 0.5000 0.0000 0.5000; neighbours 6 Mg at 2.01–2.18 Å
O ×1 at 0.5000 0.5000 0.5000; neighbours 4 Mg at 2.08 Å, 2 Na at 2.14 Å
Volume 311.4 Å³ per formula unit, formation energy -97.81 eV per formula unit
Same arrangement of atoms: Mg14CdHfO16, Mg14TiNbO16, Mg14CoTiO16, Mg14NiTiO16

NaMg6YO8
Space group P4/mmm (No. 123), 16 atoms in the conventional cell
Cell: a = 4.341 Å, c = 8.690 Å
Na ×1 at 0.5000 0.5000 0.0000; neighbours 6 O at 2.17–2.33 Å
Y ×1 at 0.0000 0.0000 0.0000; neighbours 6 O at 2.17–2.27 Å
Mg ×1 at 0.0000 0.0000 0.5000; neighbours 6 O at 2.08–2.17 Å
Mg ×1 at 0.5000 0.5000 0.5000; neighbours 6 O at 2.02–2.17 Å
Mg ×4 at 0.0000 0.5000 0.2624; neighbours 6 O at 2.06–2.28 Å
O ×2 at 0.0000 0.0000 0.2612; neighbours 5 Mg at 2.08–2.17 Å, 1 Y at 2.27 Å
O ×2 at 0.5000 0.5000 0.2678; neighbours 5 Mg at 2.02–2.17 Å, 1 Na at 2.33 Å
O ×2 at 0.0000 0.5000 0.0000; neighbours 2 Na at 2.17 Å, 2 Y at 2.17 Å, 2 Mg at 2.28 Å
O ×2 at 0.0000 0.5000 0.5000; neighbours 6 Mg at 2.06–2.17 Å
Volume 163.8 Å³ per formula unit, formation energy -48.42 eV per formula unit
Same arrangement of atoms: CaMg6NiO8, Mg6CoMnO8, Mg6CuNbO8, Mg6CuCrO8

NaMgP
Space group F-43m (No. 216), 12 atoms in the conventional cell
Cell: a = 6.303 Å
Na ×4 at 0.0000 0.5000 0.5000; neighbours 4 P at 2.73 Å, 6 Mg at 3.15 Å
=====

Same arrangement of atoms: LiMg30TiO32, KMg30TiO32, Mg30YFeO32, Mg30CdSnO32